Tuesday, August 30, 2016

His Treasured Possession

Over the weekend I worked on a new bible journaling piece after being challenged by "Illustrated Faith's" Rebekah R Jones, which you can watch here: I am treasured.

What really stood out to me as she did her artwork was this idea that not only am I one of God's treasured possessions but the little girl that God has already named is also His treasured possession. God knows Ruby Grace already. He knows her intimately and she is not even here yet!

In Exodus 19:5 it says, Now if you obey me fully and keep my covenant, then out of all nations you will be my treasured possession. Although the whole earth is mine. and to me this just spoke of Ruby...... I don't know why she came to mind, or why I felt inspired to write her a letter as I did my artwork, but I'm so glad I did.

After reading the letter to Chris both of us felt a renewing of our spirits as we go into this next chapter of infertility. It was perfect timing too, as I had my depot Lupron shot yesterday which was administered in person at the fertility clinic by a nurse. I was quite worried that the shot would be painful but I barely felt it at all. After being told what side effects I may experience over the course of the next month from the shot I am even more apprehensive. Apparently, I may experience menopause like symptoms! Yay, bring on those hot flashes! (Sarcasm there... ahem...)

I know that God is with me, though, and He is aware of all of this... that gives me some strength to face this uncertain next month. I only hope I am kind to my husband. (One of the side effects of Lupron is irritability.) I tend to be short tempered with him when I'm on my monthly cycle so.... this should also prove interesting....

[a data listing, not part of this page]
____________
Crystal structure (computed, ±0.03 eV/atom)

### MgCo4Te8O20
Space group P1 (No. 1), 33 atoms in the conventional cell
Cell: a = 6.288 Å, b = 7.146 Å, c = 10.519 Å, α = 91.80 °, β = 90.16 °, γ = 90.36 °
Mg ×1 at 0.7267 0.5385 0.7169
Co ×1 at 0.7569 0.0194 0.9341
Co ×1 at 0.2292 0.9811 0.0610
Co ×1 at 0.7422 0.5028 0.4342
Co ×1 at 0.2499 0.4792 0.5585
Te ×1 at 0.5456 0.1357 0.6599
Te ×1 at 0.9887 0.1253 0.3417
Te ×1 at 0.0846 0.3516 0.8563
Te ×1 at 0.5024 0.3524 0.1514
Te ×1 at 0.4246 0.7164 0.8823
Te ×1 at 0.9577 0.6219 0.1514
Te ×1 at 0.4596 0.8695 0.3454
Te ×1 at 0.0263 0.8629 0.6612
O ×1 at 0.7908 0.0060 0.5792
O ×1 at 0.2224 0.9928 0.4302
O ×1 at 0.0560 0.1155 0.9266
O ×1 at 0.5370 0.1170 0.0720
O ×1 at 0.7146 0.2668 0.7827
O ×1 at 0.1550 0.1815 0.2013
O ×1 at 0.2018 0.2748 0.7010
O ×1 at 0.6821 0.3018 0.2910
O ×1 at 0.5663 0.3882 0.5768
O ×1 at 0.0370 0.3493 0.4326
O ×1 at 0.7281 0.4849 0.0613
O ×1 at 0.3295 0.4229 0.9474
O ×1 at 0.9383 0.6347 0.5777
O ×1 at 0.4363 0.6539 0.4382
O ×1 at 0.2613 0.6572 0.7276
O ×1 at 0.8055 0.6901 0.2961
O ×1 at 0.8624 0.7933 0.7986
O ×1 at 0.3087 0.7933 0.1996
O ×1 at 0.4977 0.9739 0.8240
O ×1 at 0.9249 0.8455 0.0695
Volume 472.4 Å³ per formula unit, formation energy -1.182 eV/atom
____________
The page goes on here.

I'll update you all again as I experience any side effects -- but I must say I'm hoping the only update will be that there are no side effects!

Friday, August 05, 2016

Provera......is delayed....

After a series of miscommunication and misunderstanding from the Fertility Clinic staff members Provera will be delayed until August 24th.

We will be going in so they can do their vampiry thing again on the 23rd for a second time this month... I am telling you they just keep wanting more of my awesome blood!

Meh, no worries. Just a few more weeks delay before everything gets REALLY going!

Are you excited yet? Hmmm?! Well, I sure am! We'll be trying again soon enough for TWO embryos!


Thursday, August 04, 2016

Pasted in at this point: numbers from a calculation
~~~
## Crystal structures (computed, ±5 kJ/mol per atom)

### Ca2I4O13
Space group C2/c (No. 15), 76 atoms in the conventional cell
Cell: a = 13.206 Å, b = 6.309 Å, c = 15.075 Å, β = 104.71 °
Ca ×8 at 0.6424 0.8748 0.4063; neighbours 7 O at 2.30–2.64 Å
I ×8 at 0.7851 0.1005 0.6525; neighbours 3 O at 1.80 Å
I ×8 at 0.9274 0.8859 0.3877; neighbours 3 O at 1.81 Å
O ×8 at 0.8815 0.6580 0.3153; neighbours 1 I at 1.81 Å
O ×4 at 0.5000 0.9343 0.2500; neighbours 2 Ca at 2.64 Å
O ×8 at 0.6224 0.2361 0.3865; neighbours 1 I at 1.81 Å, 1 Ca at 2.31 Å
O ×8 at 0.6234 0.5962 0.2860; neighbours 1 I at 1.81 Å, 1 Ca at 2.49 Å
O ×8 at 0.7558 0.5626 0.4482; neighbours 1 I at 1.80 Å, 2 Ca at 2.30–2.46 Å
O ×8 at 0.8006 0.0027 0.3808; neighbours 1 I at 1.81 Å, 1 Ca at 2.36 Å
O ×8 at 0.5391 0.7258 0.4975; neighbours 1 I at 1.82 Å, 1 Ca at 2.36 Å
Volume 303.7 Å³ per formula unit, formation energy -1708 kJ/mol

---

### Ce5RuGe2
Space group Pnma (No. 62), 32 atoms in the conventional cell
Cell: a = 12.023 Å, b = 8.833 Å, c = 7.920 Å
Ce ×8 at 0.5700 0.4691 0.6896; neighbours 2 Ru at 2.73–3.02 Å, 3 Ge at 3.25–3.45 Å, 11 Ce at 3.41–4.96 Å
Ce ×4 at 0.5029 0.7500 0.9679; neighbours 4 Ge at 3.08–3.09 Å, 1 Ru at 3.16 Å, 10 Ce at 3.41–4.45 Å
Ce ×4 at 0.7058 0.7500 0.3663; neighbours 1 Ru at 2.77 Å, 4 Ge at 3.16–3.19 Å, 12 Ce at 3.60–4.42 Å
Ce ×4 at 0.7882 0.7500 0.8431; neighbours 2 Ru at 2.86–3.90 Å, 4 Ge at 3.14–3.17 Å, 12 Ce at 3.57–4.42 Å
Ge ×8 at 0.8291 0.4947 0.5746; neighbours 9 Ce at 3.08–3.45 Å
Ru ×4 at 0.5187 0.7500 0.5697; neighbours 8 Ce at 2.73–3.90 Å
Volume 210.3 Å³ per formula unit, formation energy -510 kJ/mol

---

### ZnSn2O4
Space group P1 (No. 1), 42 atoms in the conventional cell
Cell: a = 6.147 Å, b = 6.170 Å, c = 18.304 Å, α = 89.12 °, β = 85.64 °, γ = 60.49 °
Zn ×1 at 0.2883 0.8576 0.1255; neighbours 4 O at 1.94–2.22 Å
Zn ×1 at 0.6371 0.2117 0.3288; neighbours 4 O at 1.91–2.15 Å
Zn ×1 at 0.2595 0.3418 0.1918; neighbours 6 O at 2.03–2.30 Å
Zn ×1 at 0.4379 0.7937 0.6722; neighbours 5 O at 2.04–2.14 Å
Zn ×1 at 0.0223 0.0049 0.5660; neighbours 4 O at 1.95–2.26 Å
Zn ×1 at 0.7503 0.6231 0.8198; neighbours 6 O at 2.02–2.29 Å
Sn ×1 at 0.7553 0.3479 0.1767; neighbours 6 O at 2.01–2.12 Å
Sn ×1 at 0.9109 0.5769 0.3905; neighbours 5 O at 2.16–2.89 Å
Sn ×1 at 0.0225 0.4898 0.0315; neighbours 3 O at 2.12–2.29 Å
Sn ×1 at 0.7610 0.8498 0.1795; neighbours 6 O at 2.04–2.16 Å
Sn ×1 at 0.4758 0.0352 0.4929; neighbours 6 O at 2.02–2.13 Å
Sn ×1 at 0.7640 0.1275 0.6991; neighbours 3 O at 2.05–2.16 Å
Sn ×1 at 0.4813 0.5301 0.4959; neighbours 6 O at 2.03–2.10 Å
Sn ×1 at 0.2485 0.6257 0.8151; neighbours 6 O at 2.01–2.13 Å
Sn ×1 at 0.2891 0.8264 0.3175; neighbours 6 O at 2.14–2.91 Å
Sn ×1 at 0.2493 0.1274 0.8154; neighbours 6 O at 2.01–2.13 Å
Sn ×1 at 0.0724 0.4761 0.6219; neighbours 4 O at 2.11–2.53 Å
Sn ×1 at 0.7353 0.1255 0.9301; neighbours 3 O at 2.06–2.15 Å
O ×1 at 0.0845 0.2108 0.1094; neighbours 2 Zn at 1.94–2.29 Å, 2 Sn at 2.07–2.12 Å
O ×1 at 0.8974 0.5241 0.2346; neighbours 1 Zn at 2.03 Å, 3 Sn at 2.04–2.89 Å
O ×1 at 0.1005 0.6781 0.1167; neighbours 2 Zn at 1.97–2.30 Å, 2 Sn at 2.07–2.18 Å
O ×1 at 0.6584 0.6516 0.1055; neighbours 1 Zn at 1.99 Å, 3 Sn at 2.12–2.29 Å
O ×1 at 0.6042 0.9603 0.3826; neighbours 1 Zn at 1.91 Å, 3 Sn at 2.08–2.80 Å
O ×1 at 0.8867 0.0332 0.2418; neighbours 1 Zn at 2.03 Å, 3 Sn at 2.05–2.65 Å
O ×1 at 0.7109 0.1657 0.5166; neighbours 1 Zn at 1.96 Å, 2 Sn at 2.03 Å
O ×1 at 0.4035 0.9690 0.2238; neighbours 2 Sn at 2.04–2.14 Å, 2 Zn at 2.11–2.22 Å
~~~
-- end --

Provera time again!

We went to the fertility clinic early this morning so they could get a sample of my blood. They're like hungry little vampires over there...always needing more....more I say more!

I've had a tough time the past few months with my menstural cycles. I'm barely producing a cycle... just little spots or hints of blood and then poof! It's gone for another month! Also, in June my cycle was three weeks late and that's when I thought I might be pregnant.

So... they wanted to check on things and I've asked them if I could take the Provera again to start a regular full flow cycle. We're getting closer to our September date for our last and final Egg Transfer Day and I'd rather not have a little hitch on our plans just because I'm having cycle problems.

Our doc agreed and will be placing me on Provera. Hence, the bloodwork. Results will come back this afternoon and they'll work on the date when I'll take the medication for 10 days. 


No idea why my body does all these crazy things!